Sport Fishing in Fort Lauderdale with Topshotfishing Team
Saltwater Fishing | Florida topshotfishing PM

Since the beginning of Autumn, the Sailfish bite has been good. Temperatures cooling a little bit and wind speed picking up has brought more and more Sailfish traveling through the Fort Lauderdale fishing area. We have been catching Sailfish using a few different techniques – trolling Ballyhoo and strip bait spread along the reef, kite fishing with live bait and slow trolling live bait.
Reef fishing has been productive, trolling the baits along the reef heading up and down the drop off. I look for any current changes, rips or birds to fish. Mixed in, we are also catching Black Fin Tuna, Mahi Mahi, Barracuda, Bonita and some King Mackerel. We are fishing anywhere from 70 feet of water on the top of the reef out to the drop off in 400 feet of water, which is about 3 miles off the Fort Lauderdale beach. Trolling allows us to cover ground, meaning, fishing our baits over a couple of miles of good fishing territory. We will fish over structures and sunken shipwrecks and anything that looks “promising”.
Kite fishing is a great way to fish live baits. It is a visual thrill for the angler to see live bait on the surface of the water attracting and catching surface feeding predators. It is also very interactive for the anglers, since they have to maintain the bait on the surface by giving the bait more or less line. Sailfish cannot resist a live Goggle Eye, Threadfin Herring or Mullet when positioned just right. With the kites flying up in the air, the baits are allowed to freely move, looking natural. A lot of the time I will see the Sailfish before he feeds, knowing which bait he is on, so the mate is ready to feed the fish. After the Sailfish starts moving off, the mate will reel the line tight, hooking the Sailfish. When the kite fishing gets really good off Fort Lauderdale, we see Mahi Mahi, King Mackerel, Sailfish and Tuna hitting the baits, making it great kite action and fun for everyone.
Pasted in at this point: a data listing
~~~
**Electron affinities of radicals, computed (isolated molecules, 298.15 K, ±0.5 kcal/mol)**

radical	anion	electron affinity (kcal/mol)
CN(C)C1C=C1[NH]	CN(C)C1C=C1[NH-]	40.6
CS(=O)(=O)[CH]Bc1ccc(C#N)cc1	CS(=O)(=O)[CH-]Bc1ccc(C#N)cc1	86.6
~~~
Slow trolling baits is also a great technique for all species. Using live Ballyhoo or Bullet Bonita, we will fish a spread of 4 baits on the surface and one down 50 feet on a down rigger ball. Ideally, we fish live baits out of the riggers when the seas are calmer, the wind is not blowing, and there is little to no seaweed. Slow trolling baits allows us to move the baits around, since we are engaging the engines. Again, a great way to target all species, especially, Sailfish.
If you are looking to book a deep-sea fishing charter for friends and family give us a call at Top Shot Sportfishing. Contact Captain Zsak. – 954-439-8106 or email us at Website: